Our Students Excel in Model UN, Beijing

The page is interrupted here by simulation data:
~~~
# Crystal structures (calculated, machine-learned potential, ±1.2 kcal/mol per atom)

In12Ga4Ir2O15
Space group Pmn2_1 (No. 31), 66 atoms in the conventional cell
Cell: a = 7.424 Å, b = 6.722 Å, c = 19.459 Å
In ×2 at 0.5000 0.0190 0.2596; neighbours 4 O at 2.15–2.37 Å, 1 Ir at 2.62 Å
In ×2 at 0.5000 0.4958 0.7437; neighbours 4 O at 2.19–2.35 Å, 1 Ir at 2.63 Å
In ×4 at 0.7717 0.7262 0.6225; neighbours 4 O at 2.16–2.37 Å, 1 Ir at 2.61 Å
In ×4 at 0.7658 0.7727 0.3705; neighbours 4 O at 2.13–2.27 Å, 1 Ir at 2.57 Å
In ×4 at 0.2414 0.2660 0.3782; neighbours 4 O at 2.13–2.33 Å, 1 Ir at 2.61 Å
In ×4 at 0.2484 0.2317 0.6364; neighbours 3 O at 2.11–2.17 Å, 1 Ir at 2.58 Å
In ×2 at 0.5000 0.2163 0.5072; neighbours 1 Ir at 2.61 Å, 2 O at 2.95 Å
In ×2 at 0.5000 0.7023 0.4918; neighbours 2 O at 2.50 Å
Ga ×2 at 0.5000 0.5113 0.2521; neighbours 4 O at 1.84–1.90 Å
Ga ×2 at 0.5000 0.9782 0.7511; neighbours 4 O at 1.84–1.88 Å
Ga ×2 at 0.5000 0.9862 0.0059; neighbours 4 O at 1.83 Å
Ga ×2 at 0.5000 0.4690 0.9801; neighbours 5 O at 1.81–2.04 Å
Ir ×2 at 0.5000 0.4833 0.6088; neighbours 5 In at 2.58–2.63 Å
Ir ×2 at 0.5000 0.0079 0.3942; neighbours 6 In at 2.57–2.62 Å
O ×4 at 0.7174 0.5130 0.2980; neighbours 1 Ga at 1.84 Å, 3 In at 2.27–2.35 Å
O ×4 at 0.7155 0.9798 0.7048; neighbours 1 Ga at 1.84 Å, 3 In at 2.17–2.37 Å
O ×2 at 0.5000 0.2832 0.1973; neighbours 1 Ga at 1.87 Å, 3 In at 2.15–2.23 Å
O ×2 at 0.5000 0.2143 0.8026; neighbours 1 Ga at 1.88 Å, 3 In at 2.18–2.21 Å
O ×2 at 0.5000 0.7402 0.1945; neighbours 1 Ga at 1.90 Å, 3 In at 2.17–2.26 Å
O ×2 at 0.5000 0.7589 0.8105; neighbours 1 Ga at 1.87 Å, 3 In at 2.19–2.23 Å
O ×4 at 0.6912 0.0002 0.0663; neighbours 1 Ga at 1.85 Å, 3 In at 2.11–2.95 Å
O ×4 at 0.7361 0.4730 0.9400; neighbours 1 Ga at 1.92 Å, 3 In at 2.13–2.50 Å
O ×2 at 0.5000 0.1860 0.9420; neighbours 2 Ga at 1.83–2.04 Å, 2 In at 2.24 Å
O ×2 at 0.5000 0.4161 0.0713; neighbours 1 Ga at 1.81 Å, 2 In at 2.19 Å
O ×2 at 0.5000 0.7571 0.9540; neighbours 2 Ga at 1.84–2.00 Å, 2 In at 2.33 Å
Volume 485.5 Å³ per formula unit, formation energy -1249 kcal/mol

Cs3Mo4P3O16
Space group R3m (No. 160), 78 atoms in the conventional cell
Cell: a = 10.852 Å, c = 13.435 Å
Cs ×9 at 0.6741 0.8370 0.8349; neighbours 10 O at 3.19–3.96 Å
Mo ×3 at 0.0000 0.0000 0.6107; neighbours 6 O at 2.05–2.10 Å, 3 Mo at 2.50 Å
Mo ×9 at 0.9186 0.8371 0.4637; neighbours 6 O at 1.99–2.09 Å, 3 Mo at 2.50–2.65 Å
P ×9 at 0.6677 0.8338 0.3334; neighbours 4 O at 1.54 Å
O ×9 at 0.9103 0.8207 0.7036; neighbours 1 P at 1.54 Å, 1 Mo at 2.10 Å, 2 Cs at 3.19 Å
O ×18 at 0.0111 0.7516 0.3707; neighbours 1 P at 1.54 Å, 1 Mo at 2.09 Å, 2 Cs at 3.20 Å
O ×3 at 0.0000 0.0000 0.3694; neighbours 3 Mo at 1.99 Å
O ×9 at 0.0984 0.9016 0.5444; neighbours 3 Mo at 2.03–2.05 Å, 2 Cs at 3.96 Å
O ×9 at 0.8286 0.6572 0.5518; neighbours 1 P at 1.55 Å, 1 Mo at 2.06 Å, 2 Cs at 3.20 Å
Volume 456.7 Å³ per formula unit, formation energy -1406 kcal/mol

LuAsSe
Space group Pnma (No. 62), 12 atoms in the conventional cell
Cell: a = 17.008 Å, b = 3.820 Å, c = 3.840 Å
Lu ×4 at 0.8606 0.2500 0.7331; neighbours 5 Se at 2.83–2.94 Å, 4 As at 3.00–3.07 Å
As ×4 at 0.5013 0.7500 0.7190; neighbours 2 As at 2.55 Å, 4 Lu at 3.00–3.07 Å
Se ×4 at 0.6880 0.2500 0.7352; neighbours 5 Lu at 2.83–2.94 Å
Volume 62.4 Å³ per formula unit, formation energy -110 kcal/mol

CeZnIn
Space group P6_3mc (No. 186), 6 atoms in the conventional cell
Cell: a = 4.718 Å, c = 7.580 Å
~~~

A 14-member team from Clifford School attended the Weland Model United Nations Training Camp 2009, and the Weland World Model United Nations Assembly 2009 that was held from 27 July to 6 August, 2009 in Beijing. Over 1,500 delegates from 106 senior high schools and universities in 27 countries, including China, the United States, Germany, Canada and India attended the mock congress. This year*s theme for the event was ※Revitalizing Our Global Economy and Boosting Development.§

The delegates, who assumed the roles of member nations within the real United Nations and the G20 Summit members, held discussions on scores of topics including anti-terrorism, development of space, global warming, and cooperative extensions on tackling the global financial crisis. Additional simulation activities included Strategic Dialogues between China and the US, Europe, and India.

During the training camp, our students distinguished themselves for their individual and collective performances. Tang Zixin (12B), Zheng Weixin (12C), and Li Jiong*En (12A) were nominated as Outstanding Trainees for their efforts.

During the Model UN Assembly, Clifford School was assigned the member nation of Cuba, and our twelve delegates, as representatives of Cuba, were assigned to the following committees:
* Zheng Weixin 每 UN Development Program
* Tao Jing 每 UN Food and Agriculture Program
* Tan Zixin 每 UN Commission on Human Rights
* Chen Liyi, Zhang Fang 每UN Disarmament Commission
* Xie Yuanyuan, Jin Ziyang, Xu Junnan, Shi Rundong 每 UN International Law
* Li Jiong*En 每 UN Children*s Fund
* Wu Wanting, Xie Zitian 每 Council of the European Union

What follows is numbers from a calculation that someone left in the text.
+++
Relaxed crystal structure (calculated, machine-learned potential, ±5 kJ/mol per atom)

Tc3Al
Space group P6_3/mmc (No. 194), 8 atoms in the conventional cell
Cell: a = 5.396 Å, c = 4.494 Å
Al ×2; neighbours 12 Tc at 2.70–2.71 Å
Tc ×6; neighbours 8 Tc at 2.64–2.76 Å, 4 Al at 2.70–2.71 Å
Volume 56.6 Å³ per formula unit, formation energy -41 kJ/mol
+++
(end of the data)

Even though this was their debut in such a forum, the Clifford students were not overwhelmed by the spotlight. Rather, they assumed their roles as ambassadors from Cuba and engaged their fellow delegates in discussions worthy of their English ability and as members of Clifford School.

(a table of results from elsewhere)
'''
## Crystal structures (calculated, from a machine-learned potential, ±1.2 kcal/mol per atom)

### NiLa2FeO6
Space group P2_1/c (No. 14), 20 atoms in the conventional cell
Cell: a = 5.487 Å, b = 5.449 Å, c = 9.471 Å, β = 125.32 °
La ×4 at 0.7552 0.4767 0.2505; neighbours 12 O at 2.42–3.14 Å
Fe ×2 at 0.5000 0.5000 0.5000; neighbours 6 O at 1.96 Å
Ni ×2 at 0.0000 0.5000 0.0000; neighbours 6 O at 1.96 Å
O ×4 at 0.3144 0.5069 0.2500; neighbours 1 Fe at 1.96 Å, 1 Ni at 1.96 Å, 4 La at 2.42–3.08 Å
O ×4 at 0.2393 0.2754 0.9656; neighbours 1 Ni at 1.96 Å, 1 Fe at 1.97 Å, 4 La at 2.47–3.13 Å
O ×4 at 0.1913 0.7253 0.4655; neighbours 1 Fe at 1.96 Å, 1 Ni at 1.96 Å, 4 La at 2.46–3.14 Å
Volume 115.5 Å³ per formula unit, formation energy -612 kcal/mol

### La3NiSi3
Space group Imm2 (No. 44), 14 atoms in the conventional cell
Cell: a = 4.064 Å, b = 4.378 Å, c = 18.274 Å
La ×2 at 0.0000 0.5000 0.6844; neighbours 7 Si at 3.11–3.36 Å, 10 La at 3.86–4.38 Å
La ×2 at 0.5000 0.0000 0.8185; neighbours 2 Ni at 3.03 Å, 5 Si at 3.12–3.31 Å, 10 La at 3.86–4.38 Å
La ×2 at 0.0000 0.0000 0.9997; neighbours 8 Si at 3.17–3.34 Å, 4 Ni at 3.22 Å, 8 La at 3.88–4.38 Å
Si ×2 at 0.0000 0.5000 0.8682; neighbours 2 Ni at 2.36 Å, 7 La at 3.12–3.36 Å
Si ×2 at 0.5000 0.0000 0.6375; neighbours 2 Si at 2.50 Å, 7 La at 3.11–3.34 Å
Si ×2 at 0.0000 0.0000 0.5580; neighbours 1 Ni at 2.28 Å, 2 Si at 2.50 Å, 6 La at 3.17 Å
Ni ×2 at 0.5000 0.5000 0.9334; neighbours 3 Si at 2.28–2.36 Å, 6 La at 3.03–3.22 Å
Volume 162.6 Å³ per formula unit, formation energy -121 kcal/mol

### SmNS2O12
Space group P2_1/c (No. 14), 64 atoms in the conventional cell
Cell: a = 5.868 Å, b = 18.819 Å, c = 9.367 Å, β = 96.50 °
Sm ×4 at 0.1604 0.8841 0.7201; neighbours 8 O at 2.32–2.91 Å
S ×4 at 0.2465 0.7097 0.8804; neighbours 4 O at 1.41–1.64 Å
S ×4 at 0.6620 0.9060 0.7225; neighbours 4 O at 1.48 Å
N ×4 at 0.5807 0.7694 0.0291; neighbours 1 O at 1.33 Å
O ×4 at 0.2412 0.8351 0.2593; neighbours 1 S at 1.41 Å
O ×4 at 0.4600 0.9285 0.0654; neighbours 1 O at 1.20 Å
O ×4 at 0.1494 0.7195 0.3556; neighbours 1 S at 1.46 Å, 1 Sm at 2.33 Å
O ×4 at 0.5223 0.7782 0.4264; neighbours 1 N at 1.33 Å, 1 S at 1.64 Å
O ×4 at 0.5373 0.6597 0.2510; neighbours 1 S at 1.48 Å, 1 Sm at 2.35 Å
O ×4 at 0.4810 0.9609 0.7009; neighbours 1 S at 1.48 Å, 1 Sm at 2.40 Å
O ×4 at 0.7879 0.6025 0.0958; neighbours 1 S at 1.48 Å, 1 Sm at 2.37 Å
O ×4 at 0.8407 0.5780 0.3420; neighbours 1 S at 1.48 Å, 1 Sm at 2.41 Å
O ×4 at 0.1651 0.6786 0.0075; neighbours 1 S at 1.46 Å, 1 Sm at 2.32 Å
O ×4 at 0.2753 0.9291 0.9947; neighbours 1 O at 1.20 Å, 1 Sm at 2.72 Å
O ×4 at 0.8204 0.9165 0.2876; neighbours 1 O at 1.20 Å
O ×4 at 0.9412 0.9659 0.3285; neighbours 1 O at 1.20 Å, 1 Sm at 2.91 Å
Volume 256.9 Å³ per formula unit, formation energy -418 kcal/mol

### CeCrO3
Space group Pm-3m (No. 221), 5 atoms in the conventional cell
Cell: a = 3.839 Å
Ce ×1 at 0.5000 0.5000 0.5000; neighbours 12 O at 2.71 Å
Cr ×1 at 0.0000 0.0000 0.0000; neighbours 6 O at 1.92 Å
O ×3 at 0.5000 0.0000 0.0000; neighbours 2 Cr at 1.92 Å, 4 Ce at 2.71 Å
Volume 56.6 Å³ per formula unit, formation energy -357 kcal/mol

### NiH2SeO5
Space group C2/c (No. 15), 36 atoms in the conventional cell
Cell: a = 7.246 Å, b = 7.069 Å, c = 7.887 Å, β = 115.92 °
Ni ×4 at 0.5000 0.5000 0.5000; neighbours 6 O at 2.03–2.06 Å
H ×8 at 0.6130 0.1175 0.0070; neighbours 1 O at 0.98 Å
Se ×4 at 0.0000 0.3065 0.7500; neighbours 5 O at 1.64–1.84 Å
O ×4 at 0.0000 0.0661 0.7500; neighbours 1 Se at 1.70 Å, 2 Ni at 2.03 Å
'''
-- end --

One delegate, Zheng Weixin, who also serves as President of the school*s Student Union, received the highest compliments from the Presidium and her peers as she was awarded the Best Delegate at the Model UN Assembly.

Our Model UN team, who engaged in the English-language only conference, truly benefited from the experience. They were given the opportunity to discuss global, cultural, economic, and social issues with members from around the world, and now have a better understanding of both the inner workings of the UN and a wider view of the world. Students gained confidence and were able to practice public speech and debate skills, displayed their intelligence and spirit of teamwork, and served as outstanding representatives of Clifford School on this global stage.